**Given**
<<<
# LiMn2F6 polymorphs (calculated, machine-learned potential, ±1.4 kcal/mol)

a) Pc, 102.6 Å³ per formula unit, relative energy 1.8 kcal/mol; a = 4.665 Å, b = 4.674 Å, c = 10.363 Å, β = 114.7 °
   Li: 6 F at 1.91–2.18 Å
   Mn: 6 F at 1.87–2.18 Å
   F: 2 Mn at 1.87–2.18 Å, 1 Li at 1.91–2.18 Å

b) C2/m, 103.0 Å³ per formula unit, relative energy 1.6 kcal/mol; a = 6.746 Å, b = 6.423 Å, c = 9.519 Å, β = 93.1 °
   Li: 6 F at 1.89–2.31 Å
   Mn: 6 F at 1.85–2.21 Å
   F: 2 Mn at 1.85–2.21 Å, 1 Li at 1.89–2.31 Å

c) P1, 99.9 Å³ per formula unit, relative energy 0.0 kcal/mol; a = 4.637 Å, b = 8.549 Å, c = 8.640 Å, α = 61.0 °, β = 89.1 °, γ = 89.5 °
   Li: 6 F at 1.90–2.10 Å
   Mn: 6 F at 1.86–2.17 Å
   F: 1 Li at 1.90–2.10 Å, 2 Mn at 1.86–2.17 Å

d) P1, 106.5 Å³ per formula unit, relative energy 14.3 kcal/mol; a = 4.411 Å, b = 5.176 Å, c = 5.182 Å, α = 115.6 °, β = 92.3 °, γ = 90.8 °
   Li: 5 F at 1.93–2.24 Å
   Mn: 6 F at 1.84–2.16 Å
   F: 2 Mn at 1.84–2.16 Å, 0 to 1 Li at 1.93–2.24 Å

e) C2, 106.2 Å³ per formula unit, relative energy 14.3 kcal/mol; a = 5.485 Å, b = 8.795 Å, c = 4.404 Å, β = 92.0 °
   Li: 6 F at 1.93–2.35 Å
   Mn: 6 F at 1.86–2.15 Å
   F: 2 Mn at 1.86–2.15 Å, 1 Li at 1.93–2.35 Å

* * *

# LiMn2F9 polymorphs (±1.9 kcal/mol)

A) Cc, 140.5 Å³ per formula unit, energy above the lowest 9.5 kcal/mol
   Li: 6 F at 1.96–2.14 Å
   Mn: 6 F at 1.73–1.91 Å, 1 Mn at 2.66 Å
   F: 1 to 2 Mn at 1.73–1.91 Å, 0 to 1 Li at 1.96–2.14 Å

B) C2/c, 149.5 Å³ per formula unit, energy above the lowest 9.4 kcal/mol
   Li: 6 F at 1.97–2.03 Å
   Mn: 6 F at 1.73–1.91 Å, 1 Mn at 2.66 Å
   F: 1 to 2 Mn at 1.73–1.91 Å, 0 to 1 Li at 1.97–2.03 Å

C) P1, 155.4 Å³ per formula unit, energy above the lowest 13.2 kcal/mol
   Li: 5 to 6 F at 1.89–2.10 Å
   Mn: 6 F at 1.70–1.94 Å, 1 Mn at 2.66 Å
   F: 1 to 2 Mn at 1.70–1.94 Å, 0 to 1 Li at 1.89–2.10 Å

D) P-1, 143.3 Å³ per formula unit, energy above the lowest 0.0 kcal/mol
   Li: 6 F at 1.97–2.23 Å
   Mn: 6 F at 1.73–1.89 Å
   F: 1 to 2 Mn at 1.73–1.89 Å, 0 to 1 Li at 1.97–2.23 Å

* * *

# LiMn2Fe2P4O16 polymorphs (±4 kcal/mol)

1) P1, 276.0 Å³ per formula unit, relative energy 0.0 kcal/mol; a = 4.760 Å, b = 5.881 Å, c = 9.868 Å, α = 90.0 °, β = 92.0 °, γ = 90.2 °
   Li: 6 O at 2.00–2.28 Å
   Mn: 6 O at 1.84–2.32 Å
   Fe: 6 O at 1.88–2.19 Å
   P: 4 O at 1.48–1.58 Å
   O: 1 P at 1.48–1.58 Å, 0 to 2 Mn at 1.84–2.32 Å, 0 to 1 Li at 2.00–2.28 Å, 0 to 2 Fe at 1.88–2.19 Å
2) Pm, 277.1 Å³ per formula unit, relative energy 3.0 kcal/mol; a = 4.839 Å, b = 5.795 Å, c = 9.885 Å, β = 90.5 °
   Li: 4 O at 1.89–2.10 Å
   Mn: 6 O at 1.89–2.32 Å
   Fe: 6 O at 1.87–2.15 Å
   P: 4 O at 1.49–1.57 Å
   O: 1 P at 1.49–1.57 Å, 0 to 1 Li at 1.89–2.10 Å, 0 to 2 Mn at 1.89–2.32 Å, 0 to 2 Fe at 1.87–2.15 Å

* * *

# LiMn2HP2O8 polymorphs (±2 kcal/mol)

a) P-1, 173.9 Å³ per formula unit, energy above the lowest 2.4 kcal/mol; a = 5.218 Å, b = 8.247 Å, c = 8.579 Å, α = 92.3 °, β = 96.3 °, γ = 108.1 °
   Li: 5 O at 1.99–2.28 Å
   Mn: 4 to 6 O at 1.99–2.39 Å
   P: 4 O at 1.52–1.60 Å
   H: 1 O at 0.99 Å
   O: 1 P at 1.52–1.60 Å, 0 to 2 Mn at 1.99–2.39 Å, 0 to 1 Li at 1.99–2.28 Å, 0 to 1 H at 0.99 Å

b) P2_1, 159.7 Å³ per formula unit, energy above the lowest 0.0 kcal/mol; a = 4.954 Å, b = 8.765 Å, c = 7.603 Å, β = 104.7 °
   Li: 5 O at 2.01–2.22 Å
   Mn: 5 O at 2.03–2.33 Å
   P: 4 O at 1.51–1.61 Å
   H: 1 O at 1.03 Å
   O: 1 P at 1.51–1.61 Å, 1 to 2 Mn at 2.03–2.33 Å, 0 to 1 Li at 2.01–2.22 Å, 0 to 1 H at 1.03 Å
>>>

**Exercise**
Write out the material further up again, unchanged.

**Solution**
# LiMn2F6 polymorphs (calculated, machine-learned potential, ±1.4 kcal/mol)

a) Pc, 102.6 Å³ per formula unit, relative energy 1.8 kcal/mol; a = 4.665 Å, b = 4.674 Å, c = 10.363 Å, β = 114.7 °
   Li: 6 F at 1.91–2.18 Å
   Mn: 6 F at 1.87–2.18 Å
   F: 2 Mn at 1.87–2.18 Å, 1 Li at 1.91–2.18 Å

b) C2/m, 103.0 Å³ per formula unit, relative energy 1.6 kcal/mol; a = 6.746 Å, b = 6.423 Å, c = 9.519 Å, β = 93.1 °
   Li: 6 F at 1.89–2.31 Å
   Mn: 6 F at 1.85–2.21 Å
   F: 2 Mn at 1.85–2.21 Å, 1 Li at 1.89–2.31 Å

c) P1, 99.9 Å³ per formula unit, relative energy 0.0 kcal/mol; a = 4.637 Å, b = 8.549 Å, c = 8.640 Å, α = 61.0 °, β = 89.1 °, γ = 89.5 °
   Li: 6 F at 1.90–2.10 Å
   Mn: 6 F at 1.86–2.17 Å
   F: 1 Li at 1.90–2.10 Å, 2 Mn at 1.86–2.17 Å

d) P1, 106.5 Å³ per formula unit, relative energy 14.3 kcal/mol; a = 4.411 Å, b = 5.176 Å, c = 5.182 Å, α = 115.6 °, β = 92.3 °, γ = 90.8 °
   Li: 5 F at 1.93–2.24 Å
   Mn: 6 F at 1.84–2.16 Å
   F: 2 Mn at 1.84–2.16 Å, 0 to 1 Li at 1.93–2.24 Å

e) C2, 106.2 Å³ per formula unit, relative energy 14.3 kcal/mol; a = 5.485 Å, b = 8.795 Å, c = 4.404 Å, β = 92.0 °
   Li: 6 F at 1.93–2.35 Å
   Mn: 6 F at 1.86–2.15 Å
   F: 2 Mn at 1.86–2.15 Å, 1 Li at 1.93–2.35 Å

* * *

# LiMn2F9 polymorphs (±1.9 kcal/mol)

A) Cc, 140.5 Å³ per formula unit, energy above the lowest 9.5 kcal/mol
   Li: 6 F at 1.96–2.14 Å
   Mn: 6 F at 1.73–1.91 Å, 1 Mn at 2.66 Å
   F: 1 to 2 Mn at 1.73–1.91 Å, 0 to 1 Li at 1.96–2.14 Å

B) C2/c, 149.5 Å³ per formula unit, energy above the lowest 9.4 kcal/mol
   Li: 6 F at 1.97–2.03 Å
   Mn: 6 F at 1.73–1.91 Å, 1 Mn at 2.66 Å
   F: 1 to 2 Mn at 1.73–1.91 Å, 0 to 1 Li at 1.97–2.03 Å

C) P1, 155.4 Å³ per formula unit, energy above the lowest 13.2 kcal/mol
   Li: 5 to 6 F at 1.89–2.10 Å
   Mn: 6 F at 1.70–1.94 Å, 1 Mn at 2.66 Å
   F: 1 to 2 Mn at 1.70–1.94 Å, 0 to 1 Li at 1.89–2.10 Å

D) P-1, 143.3 Å³ per formula unit, energy above the lowest 0.0 kcal/mol
   Li: 6 F at 1.97–2.23 Å
   Mn: 6 F at 1.73–1.89 Å
   F: 1 to 2 Mn at 1.73–1.89 Å, 0 to 1 Li at 1.97–2.23 Å

* * *

# LiMn2Fe2P4O16 polymorphs (±4 kcal/mol)

1) P1, 276.0 Å³ per formula unit, relative energy 0.0 kcal/mol; a = 4.760 Å, b = 5.881 Å, c = 9.868 Å, α = 90.0 °, β = 92.0 °, γ = 90.2 °
   Li: 6 O at 2.00–2.28 Å
   Mn: 6 O at 1.84–2.32 Å
   Fe: 6 O at 1.88–2.19 Å
   P: 4 O at 1.48–1.58 Å
   O: 1 P at 1.48–1.58 Å, 0 to 2 Mn at 1.84–2.32 Å, 0 to 1 Li at 2.00–2.28 Å, 0 to 2 Fe at 1.88–2.19 Å
2) Pm, 277.1 Å³ per formula unit, relative energy 3.0 kcal/mol; a = 4.839 Å, b = 5.795 Å, c = 9.885 Å, β = 90.5 °
   Li: 4 O at 1.89–2.10 Å
   Mn: 6 O at 1.89–2.32 Å
   Fe: 6 O at 1.87–2.15 Å
   P: 4 O at 1.49–1.57 Å
   O: 1 P at 1.49–1.57 Å, 0 to 1 Li at 1.89–2.10 Å, 0 to 2 Mn at 1.89–2.32 Å, 0 to 2 Fe at 1.87–2.15 Å

* * *

# LiMn2HP2O8 polymorphs (±2 kcal/mol)

a) P-1, 173.9 Å³ per formula unit, energy above the lowest 2.4 kcal/mol; a = 5.218 Å, b = 8.247 Å, c = 8.579 Å, α = 92.3 °, β = 96.3 °, γ = 108.1 °
   Li: 5 O at 1.99–2.28 Å
   Mn: 4 to 6 O at 1.99–2.39 Å
   P: 4 O at 1.52–1.60 Å
   H: 1 O at 0.99 Å
   O: 1 P at 1.52–1.60 Å, 0 to 2 Mn at 1.99–2.39 Å, 0 to 1 Li at 1.99–2.28 Å, 0 to 1 H at 0.99 Å

b) P2_1, 159.7 Å³ per formula unit, energy above the lowest 0.0 kcal/mol; a = 4.954 Å, b = 8.765 Å, c = 7.603 Å, β = 104.7 °
   Li: 5 O at 2.01–2.22 Å
   Mn: 5 O at 2.03–2.33 Å
   P: 4 O at 1.51–1.61 Å
   H: 1 O at 1.03 Å
   O: 1 P at 1.51–1.61 Å, 1 to 2 Mn at 2.03–2.33 Å, 0 to 1 Li at 2.01–2.22 Å, 0 to 1 H at 1.03 Å